18 July 2019
Story Julian Roup
Photo Leonie Bolleurs
A revolutionary new type of window glass – in effect a transparent solar panel - is the objective of joint research being done by the University of the Free State (UFS) in South Africa and
Ghent University in Belgium.
A working model has been created which proves the viability of the process which now needs to be refined, made more efficient and brought to the market. It is hoped to achieve this within a decade.
This new product will have the capacity to revolutionise the generation of power cheaply from the sun to power homes, factories and cities in a new clean way.
Academics from the UFS,
Prof Hendrik Swart and Lucas Erasmus are doing joint research with Ghent University in Belgium, to find solutions for energy production.
The two universities entered into an agreement recently for this research into electricity generation. The research is driven by the UFS and was prompted by ever-rising electricity prices and growing demand for electricity production. South Africa lives with constant power outages which leaves people stuck in lifts and facing chaos on the roads as traffic lights cut out. Many people who can afford them now rely on generators.
Prof Hendrik Swart, senior professor in the
Department of Physics at the University of the Free State and SARChI chair (South African Research Chairs Initiative) in Solid State Luminescent and Advanced Materials, says: “An innovation like this which can help to replace traditional means of carbon based fuel for power generation in our daily lives would be hugely welcome.”
Swart explains the main objective of the research: “The idea is to develop glass that is transparent to visible light, just like the glass you find in the windows of buildings, motor vehicles and mobile electronic devices. However, by incorporating the right phosphor materials inside the glass, the light from the sun that is invisible to the human eye (ultraviolet and infrared light) can be collected, converted and concentrated to the sides of the glass panel where solar panels can be mounted.
This invisible light can then be used to generate electricity to power buildings, vehicles and electronic devices. The goal is therefore to create a type of transparent solar panel.”
Swart says this technology can be implemented in the building environment to meet the energy demands of the people inside the buildings. “The technology is also good news for the 4.7 billion cell phone users in the world, as it can be implemented in the screens of cell phones, where the sun or the ambient light of a room can be used to power the device without affecting its appearance,” he said.
Another possible application is in electric cars, where the windows can be used to help power the vehicle.
Lucas Erasmus who is working with Prof Swart adds: “We are also looking at implementing this idea into hard, durable plastics that can act as a replacement for zinc roofs. This will allow visible diffused light to enter housing and the invisible light can then be used to generate electricity. The device also concentrates the light from a large area to the small area on the sides where the solar panels are placed; therefore, reducing the number of solar panels needed and in return, reducing the cost.”
It is envisaged that the technology will take about a decade to refine and implement. This study is currently on-going, and UFS are experimenting and testing different materials in order to optimise the device in the laboratory. It then needs to be upscaled in order to test it in the field. “It is truly the technology of the future,” says
The UFS envisages that the end result of this research will provide an attractive solution to address the energy demands of buildings, electric motor vehicles and mobile electronics without affecting their appearance.
According to Swart, the agreement entails a joint doctoral degree in which both universities will supervise the project and the awarding of the doctorate. Lucas Erasmus, a student at the UFS, has been tasked with the assignment to conduct research at both institutions.

Starting at the line with "0.0985", write out the rest of the lines further down.

~~~
**Reaction enthalpies from bond strengths (computed, gas phase, 298.15 K, bond dissociation enthalpies in kJ/mol, ±2 kJ/mol)**

CCCC(=O)CC(C)=O + hydrogen chloride (Cl) → CCCC(=O)CC(=O)Cl + methane (C); broken C-C in CCCC(=O)CC(C)=O 358.0, Cl-H in hydrogen chloride (Cl) 431.1; formed C-Cl in CCCC(=O)CC(=O)Cl 347.8, C-H in methane (C) 438.0; ΔH 789.1 - 785.8 = 3.3 kJ/mol

CSC1C=CCC=C1 + water (O) → OC1C=CCC=C1 + methanethiol (CS); broken C-S in CSC1C=CCC=C1 212.7, O-H in water (O) 496.4; formed C-O in OC1C=CCC=C1 299.3, S-H in methanethiol (CS) 360.3; ΔH 709.1 - 659.6 = 49.5 kJ/mol


**Geometry, computed (gas phase, Å, at the energy minimum)**

**CCC(C)(C)NC(=O)c1nnno1, C7H12N4O2**

25
C7H12N4O2
H 0.8352 0.6898 -2.5280
H 1.6543 -1.3120 0.4459
H 1.8114 -0.6509 2.8019
H 2.4500 0.4891 -1.8363
H 2.7214 0.0729 0.5816
N -3.3048 -0.1701 -0.0037
H 0.4718 2.2897 0.7983
C 1.4109 0.1693 -1.7632
C 1.2211 -0.0386 2.1229
H 1.3606 -0.9004 -1.9508
C -2.5226 -1.1651 -0.2879
O -3.1629 -2.3070 -0.4348
O -0.3980 -2.1302 -0.6801
N -4.5592 -0.7356 0.0325
C 1.6837 -0.2504 0.6889
C -1.0267 -1.1180 -0.4471
H -1.2282 0.8443 -0.0888
H 0.1766 -0.3241 2.2475
H 1.3275 0.9981 2.4391
C 0.9224 2.0081 -0.1527
C 0.8721 0.5021 -0.3747
H 0.3963 2.5282 -0.9535
N -4.5212 -1.9610 -0.2098
H 1.9579 2.3438 -0.1518
N -0.5495 0.1281 -0.2955

Rotational constants (GHz): 1.636, 0.437, 0.426

**CCC(C)(C)N[C@H](Br)[C@@H](OC)OC(=O)n1ncnn1, C10H18BrN5O3**

37
C10H18BrN5O3
O 0.3491 -1.7993 0.1782
H 1.9624 0.6202 -1.4433
H -2.1538 1.6929 -0.5968
H -0.4242 3.9741 0.7277
C -3.2441 -4.0184 0.4150
H 2.3800 -2.8277 1.5440
C -0.1309 2.9390 0.9179
N -2.1750 -2.1941 0.6373
C 3.0991 -2.1837 1.0377
C 1.1214 0.0906 -1.0186
H -1.3256 1.8207 -2.1450
N -1.4080 -3.1703 0.1316
H 1.0573 2.4816 -2.2909
H 0.7224 3.9673 -1.4077
C -0.0514 2.2256 -0.4393
O 0.5733 -3.8180 -0.8398
N -3.3430 -2.7223 0.8220
C 1.5487 -1.2342 -0.4139
C -0.0423 -2.9876 -0.2546
H 1.9113 -1.9303 -1.1687
N 0.3532 0.8361 -0.1759
H 1.9800 2.8769 -0.8227
C -1.4046 2.2569 -1.1519
N -2.0444 -4.3277 -0.0253
H -2.1131 2.3088 1.5658
H -1.0731 2.8907 2.8554
H -1.7523 3.2864 -1.2450
Br 0.1728 -0.5360 -2.8095
H 3.8634 -1.8708 1.7401
H 0.8762 2.9625 1.3392
C 0.9977 2.9200 -1.2947
C -1.0866 2.3192 1.9289
H -0.3578 0.2939 0.2956
H -0.8024 1.2971 2.1788
H -4.0600 -4.7156 0.4488
O 2.4705 -0.9945 0.5694
H 3.5540 -2.7300 0.2101

Rotational constants (GHz): 0.355, 0.219, 0.201

**CCC(C)(C)c1c(O)cc(N(C)C)cc1P(C)C, C15H26NOP**

44
C15H26NOP
C 1.6316 -2.5124 -0.4161
C 1.2097 0.7571 1.1880
C -0.6006 2.1004 0.2817
H 1.1021 2.8698 1.3582
H -3.3809 -1.3001 0.7670
C -2.2515 3.4005 -0.9289
C -0.5532 -0.3368 0.0300
H -2.0764 -1.9894 -3.0315
H 3.0716 -2.8284 1.7314
H 1.8981 -0.7385 -1.6356
H 0.4272 4.5521 -0.4171
H -0.5035 -2.9174 1.3595
C 0.4662 -2.7314 1.8118
H 2.6142 -1.4268 2.6974
H 3.4061 -1.4033 -1.0187
H -3.8744 -2.0922 -0.7299
H 2.5831 1.6928 2.1006
H -3.0783 2.7311 -0.6989
H -2.6465 4.4125 -0.9513
C -1.4389 -1.3055 -2.4704
C 2.4226 -1.6668 -1.4059
H -1.7697 -0.2811 -2.6461
H 2.1761 -3.4382 -0.2091
C 2.7135 -1.7986 1.6816
H -1.0563 5.3867 0.0832
H -0.4179 -1.4126 -2.8362
H 2.5705 -2.2098 -2.3395
C -0.4309 4.5175 0.2659
H 0.6902 -2.8201 -0.8691
H -3.5602 -0.3521 -0.7221
H -0.0612 4.5904 1.2871
C -1.1476 0.9057 -0.1926
N -1.2333 3.3245 0.0985
C 0.6747 -0.4636 0.7341
H 0.3161 -2.2732 2.7903
C 0.6032 1.9915 0.9710
O 2.3927 0.7785 1.8815
C 1.3633 -1.8317 0.9463
H -2.0659 0.9442 -0.7535
C -3.2392 -1.3097 -0.3132
H 0.9566 -3.6956 1.9610
P -1.4990 -1.7697 -0.6917
~~~

N -1.2333 3.3245 0.0985
C 0.6747 -0.4636 0.7341
H 0.3161 -2.2732 2.7903
C 0.6032 1.9915 0.9710
O 2.3927 0.7785 1.8815
C 1.3633 -1.8317 0.9463
H -2.0659 0.9442 -0.7535
C -3.2392 -1.3097 -0.3132
H 0.9566 -3.6956 1.9610
P -1.4990 -1.7697 -0.6917